condition based on the last character of a column - pandas

[enter image description here][1]
Hi - I was wondering if anybody can help me with this, I have the above table, and I want to create a new column 'D' based on the condition in column 'A'.
For example, if the last character of the string that is found in column A ends with a letter Z (s7-Z), multiply values in columns B and C and store it in a new column E. Else if the last character of the string that is found in column A ends with the letter I (s7-I) multiply the values in column C and D and store in column E.

Something like this should get you started I guess:
import pandas as pd
import numpy as np
the expression df['A'].str.endswith('Z') returns a series of boolean (True, False) indicating whether the string in each cell of df['A'] ends with 'Z'
np.where reads as np.where( This condition is true, Then bring this - in this case df['B']*df['C'], else - bring this - in this case NaN or the column 'E' itself)
Hope that makes sense... here are the docs for further exploration

Next comes a table of results. The piece continues afterwards.
# Crystal structures (calculated, ±1.5 kcal/mol per atom)

ErB6
Space group Pm-3m (No. 221), 7 atoms in the conventional cell
Cell: a = 4.073 Å
Er ×1; neighbours 24 B at 2.99 Å, 6 Er at 4.07 Å
B ×6; neighbours 5 B at 1.62–1.74 Å, 4 Er at 2.99 Å
Volume 67.6 Å³ per formula unit, formation energy -63 kcal/mol
Same arrangement of atoms: SmB6, NdB6, LaB6, LuB6

Sr3N2
Space group Immm (No. 71), 10 atoms in the conventional cell
Cell: a = 3.837 Å, b = 5.224 Å, c = 12.106 Å
Sr ×2; neighbours 4 N at 2.70 Å
Sr ×4; neighbours 4 N at 2.56–2.67 Å
N ×4; neighbours 6 Sr at 2.56–2.70 Å
Volume 121.3 Å³ per formula unit, formation energy -59 kcal/mol

Mg16PuAl12
Space group R3m (No. 160), 87 atoms in the conventional cell
Cell: a = 15.053 Å, c = 8.850 Å
Pu ×3; neighbours 7 Mg at 3.08–3.55 Å, 9 Al at 3.19–3.21 Å
Mg ×9; neighbours 7 Mg at 3.04–3.51 Å, 6 Al at 3.05–3.11 Å
Mg ×9; neighbours 5 Al at 2.83–3.20 Å, 7 Mg at 3.04–3.25 Å, 1 Pu at 3.55 Å
Mg ×3; neighbours 3 Mg at 3.14 Å, 12 Al at 3.17–3.21 Å, 1 Pu at 3.31 Å
Mg ×9; neighbours 5 Al at 2.80–3.12 Å, 1 Pu at 3.08 Å, 7 Mg at 3.11–3.41 Å
Mg ×18; neighbours 4 Al at 2.93–3.18 Å, 8 Mg at 3.04–3.51 Å
Al ×9; neighbours 3 Al at 2.66–2.76 Å, 8 Mg at 2.80–3.21 Å
Al ×9; neighbours 3 Al at 2.66–2.75 Å, 6 Mg at 2.83–3.17 Å, 1 Pu at 3.21 Å
Al ×18; neighbours 3 Al at 2.69–2.77 Å, 7 Mg at 2.93–3.20 Å, 1 Pu at 3.19 Å
Volume 578.9 Å³ per formula unit, formation energy -48 kcal/mol
Same arrangement of atoms: Mg16ZrAl12, Mg16ErAl12, Mg16DyAl12

YbCrO3
Space group Pm-3m (No. 221), 5 atoms in the conventional cell
Cell: a = 3.762 Å
Yb ×1; neighbours 12 O at 2.66 Å
Cr ×1; neighbours 6 O at 1.88 Å
O ×3; neighbours 2 Cr at 1.88 Å, 4 Yb at 2.66 Å
Volume 53.2 Å³ per formula unit, formation energy -313 kcal/mol
Same arrangement of atoms: RbAuF3, CsCaI3, CsTmH3, CaOsO3

NaBrO2
Space group P2_1/c (No. 14), 16 atoms in the conventional cell
Cell: a = 4.497 Å, b = 7.687 Å, c = 7.418 Å, β = 91.52 °
Na ×4; neighbours 5 O at 2.33–2.62 Å
Br ×4; neighbours 2 O at 1.73 Å
O ×4; neighbours 1 Br at 1.73 Å, 2 Na at 2.33–2.35 Å
O ×4; neighbours 1 Br at 1.73 Å, 3 Na at 2.39–2.62 Å
Volume 64.1 Å³ per formula unit, formation energy -63 kcal/mol

LiCoP2O7
Space group C2 (No. 5), 22 atoms in the conventional cell
Cell: a = 6.444 Å, b = 8.034 Å, c = 4.466 Å, β = 103.52 °
Li ×2; neighbours 4 O at 2.05 Å
Co ×2; neighbours 6 O at 1.94–2.01 Å
P ×4; neighbours 4 O at 1.50–1.59 Å
O ×4; neighbours 1 P at 1.52 Å, 1 Co at 1.99 Å, 1 Li at 2.05 Å
O ×4; neighbours 1 P at 1.50 Å, 1 Co at 1.94 Å
O ×4; neighbours 1 P at 1.52 Å, 1 Co at 2.01 Å, 1 Li at 2.06 Å
O ×2; neighbours 2 P at 1.59 Å
Volume 112.4 Å³ per formula unit, formation energy -567 kcal/mol

-----

# Relaxed crystal structures (calculated, machine-learned potential, ±5 kJ/mol per atom)

### CuCr2S4
Space group P2_1/c (No. 14), 28 atoms in the conventional cell
Cell: a = 3.495 Å, b = 12.280 Å, c = 10.938 Å, β = 93.30 °
Cr ×4 at 0.7360 0.8803 0.5452
Cr ×4 at 0.7724 0.4123 0.6017
Cu ×4 at 0.3930 0.6802 0.7625
S ×4 at 0.2800 0.2821 0.5740
S ×4 at 0.7836 0.0654 0.5910
S ×4 at 0.2764 0.5471 0.6133
S ×4 at 0.2597 0.8463 0.6855
Volume 117.2 Å³ per formula unit, formation energy −462 kJ/mol

### Li6Sb2S7
Space group Cm (No. 8), 30 atoms in the conventional cell
Cell: a = 12.583 Å, b = 7.503 Å, c = 6.501 Å, β = 109.52 °
Li ×4 at 0.1424 0.2218 0.7739
Li ×2 at 0.1468 0.5000 0.2484
Li ×4 at 0.8620 0.7817 0.2337
Li ×2 at 0.8427 0.5000 0.7368
Sb ×2 at 0.6226 0.5000 0.2139
Sb ×2 at 0.3675 0.5000 0.7365


Extracting portions of the entries of Pandas dataframe

I have a Pandas dataframe with several columns wherein the entries of each column are a combination of​ numbers, upper and lower case letters and some special characters:, i.e, "=A-Za-z0-9_|"​. Each entry of the column is of the form:
​'x=ABCDefgh_5|123|' ​
I want to retain only the numbers 0-9 appearing only between | | and strip out all other characters​. Here is my code for one column of the dataframe:
list(map(lambda x: x.lstrip(r'\[=A-Za-z_|,]+'), df[1]))
However, the code returns the full entry ​'x=ABCDefgh_5|123|' ​ without stripping out anything. Is there an error in my code?
Instead of working with these unreadable regex expressions, you might want to consider a simple split. For example:
import pandas as pd
d = {'col': ["x=ABCDefgh_5|123|", "x=ABCDefgh_5|123|"]}
df = pd.DataFrame(data=d)
output = df["col"].str.split("|").str[1]

cannot look up values in pandas df with the reference number with leading 0

I'm trying to get the description from a dataframe by entering the item number. However, python3 does not support numbers starting with 0.
From the below code, I'm looking up in a df with the style no equal to '0400271' and return the description of that row. The code works only for numbers not starting with 0. For leading 0 numbers, it just returns an empty series.
joe.loc[joe['STYLE_NO'] == '0400271', 'DESCRIPTION']
#also separately tried: (also returns empty series)
value = '0400271'.zfill(7)
b = joe.query('STYLE_NO == #value')['DESCRIPTION']

Finding Mismatch of a column having decimal value using Pandas

I have 2 csv files with same headers. I merged them with primary keys. Now from the merged file, I need to create another file with data which has all matching values and mismatch at 7th decimal place for col1 and col2 which are float value columns. What is the best way to do that?
generate some data that matches shape you note
simple case of do equality of rounded numbers, then to_csv()
included sample 5 rows
from pathlib import Path
b = np.random.randint(1,100, 100)
df1 = pd.DataFrame(b+np.random.uniform(10**-8, 10**-7, 100), columns=["col1"])
df2 = pd.DataFrame(b+np.random.uniform(10**-8, 10**-7, 100), columns=["col2"])
fn = Path.cwd().joinpath("SO_same.csv")
df1.join(df2).assign(eq7dp=lambda df: df.col1.round(7).eq(df.col2.round(7))).head(5).to_csv(fn)
with open(fn) as f:
In comments you note you want to use a np.where() expression, to select col1 if equal else False. You need to ensure that 2nd and 3rd parameters to np.where() are compatible. NB False is zero when converted to an int/float.
df1.join(df2).assign(eq7dp=lambda df: df.col1.round(7).eq(df.col2.round(7)),
col3=lambda df: np.where(df.col1.round(7).eq(df.col2.round(7)),df.col1,np.full(len(df),False))

Pandas DF Select Column Contained By String

I am currently trying to figure out the inverse of df[df['A'].str.contains("hello")]. I would like to return all rows from from column 'A' if they have a string in "hello".
If the values were "he", "llo" "l" in column 'A' they would return true.
If the values were "het", "lil", "elp" in column 'A' they would return false.
Is there a way to do this in a dataframe without iterating each row in the dataframe?
Currently using 2.7 due to working with ESRI ArcGIS 10.4 software constraints.
You can use apply() of Pandas to iterate over each row of column A, and evaluate if it is a substring of 'hello'
def hello_check(row):
return (row in 'hello')
df['contains_hello'] = df['A'].apply(hello_check)

How to change a value in a column based on whether or not a certain string combination is in other columns in the same row? (Pandas)

I am a very new newbie to Pandas and programming in general. I'm using Anaconda, if that matters.
I have the following on my hands:
The infamous Titanic survival dataset.
So, my idea was to search the dataframe, find the rows where in the "Name" column there would be a string "Mrs." AND at the same time the "age" would be a NaN (in which case the value in the "Age" column needs to be changed to 32). Also, finding "Miss"in the cell, values in two other columns are zeros.
My major problem is that I don't know how to tell Pandas to replace the value in the same row or delete the whole row.
#I decided to collect the indexes of rows with the "Age" value == NaN to further use the
#indices to search through the "Names column."
list_of_NaNs = df[df['Age'].isnull()].index.tolist()
for name in df.Name:
if "Mrs." in name and name (list_of_NaNs):#if the string combination "Mrs."
#can be found within the cell...
df.loc['Age'] = 32.5 #need to change the value in the
elif "Miss" in name and df.loc[Parch]>0: #how to make a
#reference to a value IN THE SAME ROW???
df.loc["Age"] = 5
elif df.SibSp ==0 and Parch ==0:
df.loc["Age"] = 32.5
#mmm... how do I delete entire row so that it doesn't
#interfere with my future actions?
Here is how you can test if 'Miss' or 'Mrs.'is present in name columns:'Mrs')
So following will give you the rows where 'Mrs' is in name and Age is NaN
df[('Mrs')) & (df.age.isna())]
You can play with different cases and tasks from here on.
Hope this helps :)
And to drop rows with NaN in age column:
df = df.drop(df[df.age.isna()].index)